***UPDATED: April 5, 2013*** Access to dental care still remains a problem across the United States, and it’s contributing to a growing epidemic of oral disease throughout the nation. According to a recent AP report out of Topeka, Kansas, the House and Senate are sitting on bills that could potentially help improve access however. The controversial bills involve allowing midlevel dental providers to perform approximately 30 basic dental procedures, including “nonsurgical extractions” of diseased permanent teeth. Providers would be licensed dental hygienists who have passed a clinical exam, practiced for at least 500 hours under the supervision of a dentist, and who are protected by liability insurance. Several state and national dental associations have spoken against allowing midlevel providers to practice for fear of safety and the creation of two levels of care. It appears that for now, the concept will remain just that, an idea that has yet to come to fruition.
Access to dental care in America was the focus recently on PBS’s “Frontline,” when a program titled “Dollars and Dentists” aired a few days ago. In a joint effort with the Center for Public Integrity, the network attempted to reach the masses and raise awareness of the growing epidemic of oral disease in our country. Shortly after the program was aired, the American Dental Association (ADA) released a statement in response to the report that was published on their official website.
ADA President, William Calnon, contributed to the program with a lengthy interview recorded back in January. Segments were used in the show, where Calnon focused primarily on the importance of shifting the nation’s views on dentistry away from intervention and toward preventative care. And while the reputable association supports the overall message of the program, there were some issues that the ADA felt needed to be addressed in a formal statement. The “Frontline” program spent significant time discussing the debate about allowing “dental therapists” to perform surgical procedures. These therapists undergo as little as 18 months of post-high school training, which is where the association takes issue, as they do not believe this is adequate preparation for such practices, which include extractions and pulpotomies, or the drilling through the hard tooth surface to remove soft tissue. They are also concerned about a segment that focused on Medicaid fraud and abuse, which they fear may cause negative impressions of dentists who treat Medicaid participants. Many of these dentists treat these patients for little, if any revenue, and do so out of a commitment to provide care for all people, especially those whose financial situations may prevent quality care. While there are certainly few imposters who abuse the system for personal monetary gains, there are also thousands of honest, hardworking professionals who don’t.
There is no doubt that access to dental care is a huge issue in our country. It is estimated that 1 in 3 Americans does not receive the oral care they need due to a number of limiting factors, including geography, culture, language, poverty, and according to the ADA, a societal failure to value oral health. In order to truly solve the dental crisis, all of these variables need to be addressed. The ADA statement claims that “the country will never drill, fill, and extract its way to victory over untreated dental disease.” Instead of focusing on investing in dental therapists or cracking down on Medicaid fraud, increasing oral health education and disease prevention is the key to stopping this epidemic from continuing to spread across America.

== Task ==
Write out the material further on again, unchanged.

== Data ==
Bonds broken and formed, calculated (isolated molecules, 298.15 K, bond dissociation enthalpies in kcal/mol, ±0.5 kcal/mol)

Cc1ccccc1C#N + Cl -> Cc1ccccc1Cl + C#N
Broken: C-C in Cc1ccccc1C#N 134.7, Cl-H in Cl 103.0
Formed: C-Cl in Cc1ccccc1Cl 97.6, C-H in C#N 126.3
ΔH = 237.7 - 223.9 = 13.8 kcal/mol

Cc1ccccc1C1CC1 + Br -> BrC1CC1 + Cc1ccccc1
Broken: C-C in Cc1ccccc1C1CC1 111.7, Br-H in Br 87.2
Formed: C-Br in BrC1CC1 77.5, C-H in Cc1ccccc1 112.4
ΔH = 198.9 - 189.9 = 9.0 kcal/mol


Computed enthalpies of homolysis (isolated molecules, 298.15 K, ±0.5 kcal/mol)

**NC(=O)C(=CC1CC1)C1CC1**

bond	radicals formed	enthalpy of homolysis (kcal/mol)
C-C	[CH]=C(C(N)=O)C1CC1 + [CH]1CC1	112.0
N-H	[NH]C(=O)C(=CC1CC1)C1CC1 + [H]	111.7
C-C	NC(=O)[C]=CC1CC1 + [CH]1CC1	109.8
C-H	NC(=O)C(=CC1[CH]C1)C1CC1 + [H]	109.6
C-H	NC(=O)C(=CC1CC1)C1[CH]C1 + [H]	108.9
C-H	NC(=O)C(=[C]C1CC1)C1CC1 + [H]	108.1
C-N	[NH2] + O=[C]C(=CC1CC1)C1CC1	97.6
C-C	N[C]=O + [C](=CC1CC1)C1CC1	97.5
C-H	NC(=O)C(=CC1CC1)[C]1CC1 + [H]	94.3
C-H	NC(=O)C(=C[C]1CC1)C1CC1 + [H]	94.0

**NC(=O)C(=CCF)C1CC1**

bond	radicals formed	enthalpy of homolysis (kcal/mol)
N-H	[NH]C(=O)C(=CCF)C1CC1 + [H]	113.1
C-C	NC(=O)[C]=CCF + [CH]1CC1	110.5
C-H	NC(=O)C(=[C]CF)C1CC1 + [H]	110.2
C-H	NC(=O)C(=CCF)C1[CH]C1 + [H]	108.9
C-C	[CH]=C(C(N)=O)C1CC1 + [CH2]F	103.0
C-N	[NH2] + O=[C]C(=CCF)C1CC1	99.8
C-C	N[C]=O + FCC=[C]C1CC1	96.2
C-H	NC(=O)C(=CCF)[C]1CC1 + [H]	95.9
C-F	[CH2]C=C(C(N)=O)C1CC1 + [F]	95.7
C-H	NC(=O)C(=C[CH]F)C1CC1 + [H]	82.6

**NC=C(CO)C1CC1**

bond	radicals formed	enthalpy of homolysis (kcal/mol)
C-C	NC=[C]CO + [CH]1CC1	111.0
C-H	NC=C(CO)C1[CH]C1 + [H]	108.3
C-H	N[C]=C(CO)C1CC1 + [H]	108.1
O-H	NC=C(C[O])C1CC1 + [H]	104.0
C-N	[NH2] + [CH]=C(CO)C1CC1	103.4
C-C	NC=[C]C1CC1 + [CH2]O	96.8
C-H	NC=C(CO)[C]1CC1 + [H]	93.2
N-H	[NH]C=C(CO)C1CC1 + [H]	84.4
C-H	NC=C([CH]O)C1CC1 + [H]	81.9
C-O	[CH2]C(=CN)C1CC1 + [OH]	78.4

**O=C(O)C(=CF)C1CC1**

bond	radicals formed	enthalpy of homolysis (kcal/mol)
C-F	[CH]=C(C(=O)O)C1CC1 + [F]	124.5
C-C	O=C(O)[C]=CF + [CH]1CC1	115.2
C-H	O=C(O)C(=[C]F)C1CC1 + [H]	114.1
O-H	[O]C(=O)C(=CF)C1CC1 + [H]	110.2
C-H	O=C(O)C(=CF)C1[CH]C1 + [H]	108.5
C-O	O=[C]C(=CF)C1CC1 + [OH]	107.1
C-C	O=[C]O + FC=[C]C1CC1	103.1
C-H	O=C(O)C(=CF)[C]1CC1 + [H]	97.1

**O=C(O)C=C(C(=O)O)C1CC1**

bond	radicals formed	enthalpy of homolysis (kcal/mol)
C-C	O=C(O)[C]=CC(=O)O + [CH]1CC1	110.6
O-H	[O]C(=O)C=C(C(=O)O)C1CC1 + [H]	109.7
O-H	[O]C(=O)C(=CC(=O)O)C1CC1 + [H]	109.3
C-H	O=C(O)[C]=C(C(=O)O)C1CC1 + [H]	109.0
C-H	O=C(O)C=C(C(=O)O)C1[CH]C1 + [H]	108.2
C-C	O=[C]O + [CH]=C(C(=O)O)C1CC1	100.9
C-O	O=[C]C=C(C(=O)O)C1CC1 + [OH]	97.7
C-O	O=[C]C(=CC(=O)O)C1CC1 + [OH]	97.0
C-C	O=C(O)C=[C]C1CC1 + O=[C]O	95.5
C-H	O=C(O)C=C([C]1CC1)C(=O)O + [H]	91.2

**O=C(O)C=C(CCO)C1CC1**

bond	radicals formed	enthalpy of homolysis (kcal/mol)
C-H	O=C(O)[C]=C(CCO)C1CC1 + [H]	111.1
C-O	O=[C]C=C(CCO)C1CC1 + [OH]	110.4
O-H	[O]C(=O)C=C(CCO)C1CC1 + [H]	109.8
C-C	O=C(O)C=[C]CCO + [CH]1CC1	108.4
C-H	O=C(O)C=C(CCO)C1[CH]C1 + [H]	107.5
C-C	O=[C]O + [CH]=C(CCO)C1CC1	106.8
O-H	[O]CCC(=CC(=O)O)C1CC1 + [H]	106.0
C-C	O=C(O)C=[C]C1CC1 + [CH2]CO	99.4
C-O	[CH2]CC(=CC(=O)O)C1CC1 + [OH]	96.1
C-H	O=C(O)C=C(CCO)[C]1CC1 + [H]	94.4
C-H	O=C(O)C=C(C[CH]O)C1CC1 + [H]	92.7
C-H	O=C(O)C=C([CH]CO)C1CC1 + [H]	89.8
C-C	[CH2]C(=CC(=O)O)C1CC1 + [CH2]O	73.9

**O=C(O)C=C(Oc1ccccc1)C1CC1**

bond	radicals formed	enthalpy of homolysis (kcal/mol)
C-H	O=C(O)C=C(Oc1[c]cccc1)C1CC1 + [H]	114.8
C-H	O=C(O)[C]=C(Oc1ccccc1)C1CC1 + [H]	113.7
C-C	O=C(O)C=[C]Oc1ccccc1 + [CH]1CC1	113.7

== Answer ==
Bonds broken and formed, calculated (isolated molecules, 298.15 K, bond dissociation enthalpies in kcal/mol, ±0.5 kcal/mol)

Cc1ccccc1C#N + Cl -> Cc1ccccc1Cl + C#N
Broken: C-C in Cc1ccccc1C#N 134.7, Cl-H in Cl 103.0
Formed: C-Cl in Cc1ccccc1Cl 97.6, C-H in C#N 126.3
ΔH = 237.7 - 223.9 = 13.8 kcal/mol

Cc1ccccc1C1CC1 + Br -> BrC1CC1 + Cc1ccccc1
Broken: C-C in Cc1ccccc1C1CC1 111.7, Br-H in Br 87.2
Formed: C-Br in BrC1CC1 77.5, C-H in Cc1ccccc1 112.4
ΔH = 198.9 - 189.9 = 9.0 kcal/mol


Computed enthalpies of homolysis (isolated molecules, 298.15 K, ±0.5 kcal/mol)

**NC(=O)C(=CC1CC1)C1CC1**

bond	radicals formed	enthalpy of homolysis (kcal/mol)
C-C	[CH]=C(C(N)=O)C1CC1 + [CH]1CC1	112.0
N-H	[NH]C(=O)C(=CC1CC1)C1CC1 + [H]	111.7
C-C	NC(=O)[C]=CC1CC1 + [CH]1CC1	109.8
C-H	NC(=O)C(=CC1[CH]C1)C1CC1 + [H]	109.6
C-H	NC(=O)C(=CC1CC1)C1[CH]C1 + [H]	108.9
C-H	NC(=O)C(=[C]C1CC1)C1CC1 + [H]	108.1
C-N	[NH2] + O=[C]C(=CC1CC1)C1CC1	97.6
C-C	N[C]=O + [C](=CC1CC1)C1CC1	97.5
C-H	NC(=O)C(=CC1CC1)[C]1CC1 + [H]	94.3
C-H	NC(=O)C(=C[C]1CC1)C1CC1 + [H]	94.0

**NC(=O)C(=CCF)C1CC1**

bond	radicals formed	enthalpy of homolysis (kcal/mol)
N-H	[NH]C(=O)C(=CCF)C1CC1 + [H]	113.1
C-C	NC(=O)[C]=CCF + [CH]1CC1	110.5
C-H	NC(=O)C(=[C]CF)C1CC1 + [H]	110.2
C-H	NC(=O)C(=CCF)C1[CH]C1 + [H]	108.9
C-C	[CH]=C(C(N)=O)C1CC1 + [CH2]F	103.0
C-N	[NH2] + O=[C]C(=CCF)C1CC1	99.8
C-C	N[C]=O + FCC=[C]C1CC1	96.2
C-H	NC(=O)C(=CCF)[C]1CC1 + [H]	95.9
C-F	[CH2]C=C(C(N)=O)C1CC1 + [F]	95.7
C-H	NC(=O)C(=C[CH]F)C1CC1 + [H]	82.6

**NC=C(CO)C1CC1**

bond	radicals formed	enthalpy of homolysis (kcal/mol)
C-C	NC=[C]CO + [CH]1CC1	111.0
C-H	NC=C(CO)C1[CH]C1 + [H]	108.3
C-H	N[C]=C(CO)C1CC1 + [H]	108.1
O-H	NC=C(C[O])C1CC1 + [H]	104.0
C-N	[NH2] + [CH]=C(CO)C1CC1	103.4
C-C	NC=[C]C1CC1 + [CH2]O	96.8
C-H	NC=C(CO)[C]1CC1 + [H]	93.2
N-H	[NH]C=C(CO)C1CC1 + [H]	84.4
C-H	NC=C([CH]O)C1CC1 + [H]	81.9
C-O	[CH2]C(=CN)C1CC1 + [OH]	78.4

**O=C(O)C(=CF)C1CC1**

bond	radicals formed	enthalpy of homolysis (kcal/mol)
C-F	[CH]=C(C(=O)O)C1CC1 + [F]	124.5
C-C	O=C(O)[C]=CF + [CH]1CC1	115.2
C-H	O=C(O)C(=[C]F)C1CC1 + [H]	114.1
O-H	[O]C(=O)C(=CF)C1CC1 + [H]	110.2
C-H	O=C(O)C(=CF)C1[CH]C1 + [H]	108.5
C-O	O=[C]C(=CF)C1CC1 + [OH]	107.1
C-C	O=[C]O + FC=[C]C1CC1	103.1
C-H	O=C(O)C(=CF)[C]1CC1 + [H]	97.1

**O=C(O)C=C(C(=O)O)C1CC1**

bond	radicals formed	enthalpy of homolysis (kcal/mol)
C-C	O=C(O)[C]=CC(=O)O + [CH]1CC1	110.6
O-H	[O]C(=O)C=C(C(=O)O)C1CC1 + [H]	109.7
O-H	[O]C(=O)C(=CC(=O)O)C1CC1 + [H]	109.3
C-H	O=C(O)[C]=C(C(=O)O)C1CC1 + [H]	109.0
C-H	O=C(O)C=C(C(=O)O)C1[CH]C1 + [H]	108.2
C-C	O=[C]O + [CH]=C(C(=O)O)C1CC1	100.9
C-O	O=[C]C=C(C(=O)O)C1CC1 + [OH]	97.7
C-O	O=[C]C(=CC(=O)O)C1CC1 + [OH]	97.0
C-C	O=C(O)C=[C]C1CC1 + O=[C]O	95.5
C-H	O=C(O)C=C([C]1CC1)C(=O)O + [H]	91.2

**O=C(O)C=C(CCO)C1CC1**

bond	radicals formed	enthalpy of homolysis (kcal/mol)
C-H	O=C(O)[C]=C(CCO)C1CC1 + [H]	111.1
C-O	O=[C]C=C(CCO)C1CC1 + [OH]	110.4
O-H	[O]C(=O)C=C(CCO)C1CC1 + [H]	109.8
C-C	O=C(O)C=[C]CCO + [CH]1CC1	108.4
C-H	O=C(O)C=C(CCO)C1[CH]C1 + [H]	107.5
C-C	O=[C]O + [CH]=C(CCO)C1CC1	106.8
O-H	[O]CCC(=CC(=O)O)C1CC1 + [H]	106.0
C-C	O=C(O)C=[C]C1CC1 + [CH2]CO	99.4
C-O	[CH2]CC(=CC(=O)O)C1CC1 + [OH]	96.1
C-H	O=C(O)C=C(CCO)[C]1CC1 + [H]	94.4
C-H	O=C(O)C=C(C[CH]O)C1CC1 + [H]	92.7
C-H	O=C(O)C=C([CH]CO)C1CC1 + [H]	89.8
C-C	[CH2]C(=CC(=O)O)C1CC1 + [CH2]O	73.9

**O=C(O)C=C(Oc1ccccc1)C1CC1**

bond	radicals formed	enthalpy of homolysis (kcal/mol)
C-H	O=C(O)C=C(Oc1[c]cccc1)C1CC1 + [H]	114.8
C-H	O=C(O)[C]=C(Oc1ccccc1)C1CC1 + [H]	113.7
C-C	O=C(O)C=[C]Oc1ccccc1 + [CH]1CC1	113.7